Copy the lines further on exactly.

<<<
## Relaxed crystal structures (computed, ±1.2 kcal/mol per atom)

### In3Te3Br
Space group Pnma (No. 62), 28 atoms in the conventional cell
Cell: a = 11.316 Å, b = 4.281 Å, c = 19.360 Å
In ×4 at 0.1851 0.7500 0.4853
In ×4 at 0.0593 0.7500 0.6074
In ×4 at 0.1408 0.7500 0.1350
Te ×4 at 0.2497 0.7500 0.7031
Te ×4 at 0.1496 0.7500 0.9909
Te ×4 at 0.0881 0.7500 0.3520
Br ×4 at 0.4275 0.7500 0.3276
Volume 234.5 Å³ per formula unit, formation energy -87 kcal/mol

### CH4N4O2
Space group Fdd2 (No. 43), 176 atoms in the conventional cell
Cell: a = 17.509 Å, b = 24.767 Å, c = 3.431 Å
H ×16 at 0.5992 0.5590 0.0651
H ×16 at 0.5126 0.5578 0.3132
H ×16 at 0.9485 0.6348 0.9402
H ×16 at 0.9891 0.6978 0.8252
C ×16 at 0.5512 0.6324 0.1676
N ×16 at 0.5538 0.5790 0.1740
N ×16 at 0.9907 0.6571 0.8147
N ×16 at 0.6139 0.6552 0.9949
N ×16 at 0.6201 0.7086 0.9830
O ×16 at 0.5733 0.7404 0.1346
O ×16 at 0.6773 0.7262 0.8130
Volume 93.0 Å³ per formula unit, formation energy -41 kcal/mol

### Cu2DySeO2
Space group R-3m (No. 166), 18 atoms in the conventional cell
Cell: a = 3.528 Å, c = 25.898 Å
Dy ×3 at 0.3333 0.6667 0.6667
Cu ×6 at 0.6667 0.3333 0.5537
Se ×3 at 0.0000 0.0000 0.5000
O ×6 at 0.0000 0.0000 0.7063
Volume 93.1 Å³ per formula unit, formation energy -247 kcal/mol

### Li3CrCPO7
Space group P2_1/c (No. 14), 52 atoms in the conventional cell
Cell: a = 9.437 Å, b = 6.429 Å, c = 9.683 Å, β = 116.51 °
Li ×4 at 0.6162 0.2631 0.1949
Li ×4 at 0.8030 0.0194 0.0181
Li ×4 at 0.8663 0.7596 0.8190
Cr ×4 at 0.7489 0.5342 0.9953
P ×4 at 0.9108 0.2538 0.8196
C ×4 at 0.5474 0.7336 0.1316
O ×4 at 0.5600 0.7405 0.7660
O ×4 at 0.5906 0.3037 0.9840
O ×4 at 0.6689 0.7453 0.1051
O ×4 at 0.8139 0.0649 0.8230
O ×4 at 0.8154 0.4423 0.8309
O ×4 at 0.9203 0.7540 0.0469
O ×4 at 0.9214 0.2346 0.1666
Volume 131.4 Å³ per formula unit, formation energy -678 kcal/mol

### Li2Mn3TeO8
Space group P-1 (No. 2), 14 atoms in the conventional cell
Cell: a = 5.897 Å, b = 6.015 Å, c = 6.056 Å, α = 91.02 °, β = 118.55 °, γ = 118.68 °
Li ×2 at 0.7085 0.8437 0.5794
Mn ×1 at 0.5000 0.0000 0.0000
Mn ×1 at 0.0000 0.5000 0.0000
Mn ×1 at 0.5000 0.5000 0.0000
Te ×1 at 0.0000 0.5000 0.5000
O ×2 at 0.4389 0.6985 0.1855
O ×2 at 0.4490 0.7010 0.7381
O ×2 at 0.0040 0.7337 0.7204
O ×2 at 0.9811 0.2803 0.7305
Volume 156.8 Å³ per formula unit, formation energy -620 kcal/mol

### Cs2LiTlCl6
Space group Fm-3m (No. 225), 40 atoms in the conventional cell
Cell: a = 10.255 Å
Cs ×8 at 0.2500 0.7500 0.2500
Li ×4 at 0.5000 0.5000 0.5000
Tl ×4 at 0.0000 0.5000 0.5000
Cl ×24 at 0.2499 0.5000 0.5000
Volume 269.6 Å³ per formula unit, formation energy -405 kcal/mol

* * *

## Relaxed crystal structure (±0.03 eV per atom)

### ZnMnBr4O6
Space group P1 (No. 1), 48 atoms in the conventional cell
Cell: a = 9.774 Å, b = 9.973 Å, c = 10.352 Å, α = 74.48 °, β = 85.71 °, γ = 89.09 °
Mn ×1 at 0.9725 0.4929 0.0235; neighbours 6 O at 1.65–2.02 Å
Mn ×1 at 0.5032 0.5027 0.4863; neighbours 6 O at 1.64–2.03 Å
Mn ×1 at 0.4578 0.4551 0.9809; neighbours 5 O at 1.57–1.94 Å
Mn ×1 at 0.9906 0.5534 0.5187; neighbours 5 O at 1.57–1.95 Å
Zn ×1 at 0.5417 0.8891 0.9208; neighbours 1 O at 1.97 Å, 3 Br at 2.34–2.48 Å
Zn ×1 at 0.4824 0.1063 0.1059; neighbours 2 O at 2.14–2.33 Å, 3 Br at 2.31–2.52 Å
Zn ×1 at 0.0710 0.1171 0.5597; neighbours 1 O at 1.98 Å, 3 Br at 2.34–2.51 Å
Zn ×1 at 0.9960 0.9126 0.3793; neighbours 1 O at 2.12 Å, 3 Br at 2.29–2.52 Å
Br ×1 at 0.0385 0.1254 0.7833; neighbours 1 Zn at 2.34 Å
>>>

## Relaxed crystal structures (computed, ±1.2 kcal/mol per atom)

### In3Te3Br
Space group Pnma (No. 62), 28 atoms in the conventional cell
Cell: a = 11.316 Å, b = 4.281 Å, c = 19.360 Å
In ×4 at 0.1851 0.7500 0.4853
In ×4 at 0.0593 0.7500 0.6074
In ×4 at 0.1408 0.7500 0.1350
Te ×4 at 0.2497 0.7500 0.7031
Te ×4 at 0.1496 0.7500 0.9909
Te ×4 at 0.0881 0.7500 0.3520
Br ×4 at 0.4275 0.7500 0.3276
Volume 234.5 Å³ per formula unit, formation energy -87 kcal/mol

### CH4N4O2
Space group Fdd2 (No. 43), 176 atoms in the conventional cell
Cell: a = 17.509 Å, b = 24.767 Å, c = 3.431 Å
H ×16 at 0.5992 0.5590 0.0651
H ×16 at 0.5126 0.5578 0.3132
H ×16 at 0.9485 0.6348 0.9402
H ×16 at 0.9891 0.6978 0.8252
C ×16 at 0.5512 0.6324 0.1676
N ×16 at 0.5538 0.5790 0.1740
N ×16 at 0.9907 0.6571 0.8147
N ×16 at 0.6139 0.6552 0.9949
N ×16 at 0.6201 0.7086 0.9830
O ×16 at 0.5733 0.7404 0.1346
O ×16 at 0.6773 0.7262 0.8130
Volume 93.0 Å³ per formula unit, formation energy -41 kcal/mol

### Cu2DySeO2
Space group R-3m (No. 166), 18 atoms in the conventional cell
Cell: a = 3.528 Å, c = 25.898 Å
Dy ×3 at 0.3333 0.6667 0.6667
Cu ×6 at 0.6667 0.3333 0.5537
Se ×3 at 0.0000 0.0000 0.5000
O ×6 at 0.0000 0.0000 0.7063
Volume 93.1 Å³ per formula unit, formation energy -247 kcal/mol

### Li3CrCPO7
Space group P2_1/c (No. 14), 52 atoms in the conventional cell
Cell: a = 9.437 Å, b = 6.429 Å, c = 9.683 Å, β = 116.51 °
Li ×4 at 0.6162 0.2631 0.1949
Li ×4 at 0.8030 0.0194 0.0181
Li ×4 at 0.8663 0.7596 0.8190
Cr ×4 at 0.7489 0.5342 0.9953
P ×4 at 0.9108 0.2538 0.8196
C ×4 at 0.5474 0.7336 0.1316
O ×4 at 0.5600 0.7405 0.7660
O ×4 at 0.5906 0.3037 0.9840
O ×4 at 0.6689 0.7453 0.1051
O ×4 at 0.8139 0.0649 0.8230
O ×4 at 0.8154 0.4423 0.8309
O ×4 at 0.9203 0.7540 0.0469
O ×4 at 0.9214 0.2346 0.1666
Volume 131.4 Å³ per formula unit, formation energy -678 kcal/mol

### Li2Mn3TeO8
Space group P-1 (No. 2), 14 atoms in the conventional cell
Cell: a = 5.897 Å, b = 6.015 Å, c = 6.056 Å, α = 91.02 °, β = 118.55 °, γ = 118.68 °
Li ×2 at 0.7085 0.8437 0.5794
Mn ×1 at 0.5000 0.0000 0.0000
Mn ×1 at 0.0000 0.5000 0.0000
Mn ×1 at 0.5000 0.5000 0.0000
Te ×1 at 0.0000 0.5000 0.5000
O ×2 at 0.4389 0.6985 0.1855
O ×2 at 0.4490 0.7010 0.7381
O ×2 at 0.0040 0.7337 0.7204
O ×2 at 0.9811 0.2803 0.7305
Volume 156.8 Å³ per formula unit, formation energy -620 kcal/mol

### Cs2LiTlCl6
Space group Fm-3m (No. 225), 40 atoms in the conventional cell
Cell: a = 10.255 Å
Cs ×8 at 0.2500 0.7500 0.2500
Li ×4 at 0.5000 0.5000 0.5000
Tl ×4 at 0.0000 0.5000 0.5000
Cl ×24 at 0.2499 0.5000 0.5000
Volume 269.6 Å³ per formula unit, formation energy -405 kcal/mol

* * *

## Relaxed crystal structure (±0.03 eV per atom)

### ZnMnBr4O6
Space group P1 (No. 1), 48 atoms in the conventional cell
Cell: a = 9.774 Å, b = 9.973 Å, c = 10.352 Å, α = 74.48 °, β = 85.71 °, γ = 89.09 °
Mn ×1 at 0.9725 0.4929 0.0235; neighbours 6 O at 1.65–2.02 Å
Mn ×1 at 0.5032 0.5027 0.4863; neighbours 6 O at 1.64–2.03 Å
Mn ×1 at 0.4578 0.4551 0.9809; neighbours 5 O at 1.57–1.94 Å
Mn ×1 at 0.9906 0.5534 0.5187; neighbours 5 O at 1.57–1.95 Å
Zn ×1 at 0.5417 0.8891 0.9208; neighbours 1 O at 1.97 Å, 3 Br at 2.34–2.48 Å
Zn ×1 at 0.4824 0.1063 0.1059; neighbours 2 O at 2.14–2.33 Å, 3 Br at 2.31–2.52 Å
Zn ×1 at 0.0710 0.1171 0.5597; neighbours 1 O at 1.98 Å, 3 Br at 2.34–2.51 Å
Zn ×1 at 0.9960 0.9126 0.3793; neighbours 1 O at 2.12 Å, 3 Br at 2.29–2.52 Å
Br ×1 at 0.0385 0.1254 0.7833; neighbours 1 Zn at 2.34 Å